Absolute Appraisals & Consulting Inc. is a certified appraisal company which provides Appraisal Institute of Canada(AIC) appraisals on all types of Machinery & Equipment.
Appraisals Meet International Valuation Standards
Absolute Appraisals & Consulting Inc. is a certified appraisal company which provides Appraisal Institute of Canada (AIC) appraisals on all types of Machinery & Equipment.
Absolute Appraisals & Consulting Inc. is an appraisal company which provides appraisals on all types of Machinery & Equipment. Arlene Blake is an accredited member (AM) Machinery & Technical Specialty appraiser with the American Society of Appraisers.
Appraisals For:
Absolute Appraisals & Consulting Inc can assist you in various Machinery & Equipment appraisals including:
- Individual assets
- Personal property
- Heavy equipment
- Agricultural equipment
- Forestry equipment
- Automotive equipment
- Material Handling and Lift Equipment
- Metal Fabrication
- Industrial Equipment
- Production And Manufacturing Equipment
- Food Processing Equipment
- Restaurant Equipment
- Process Piping
- Specialty Plant Equipment
- Inventory Valuation
Reasons For Appraisals:
Electron affinities of radicals (computed, isolated molecules, 298.15 K, ±0.5 kcal/mol):

radical	anion	electron affinity (kcal/mol)
CC(C)(C)CCCC[NH]	CC(C)(C)CCCC[NH-]	18.5
[NH]C1(C(F)(F)F)CCC1	[NH-]C1(C(F)(F)F)CCC1	34.8
C=C(C)[CH]C(=O)C=CN(C)C	C=C(C)[CH-]C(=O)C=CN(C)C	39.6
[NH]C(=O)c1ccc(C=O)s1	[NH-]C(=O)c1ccc(C=O)s1	81.4
[CH2]C(=O)Nc1cnc(C(C)C)cn1	[CH2-]C(=O)Nc1cnc(C(C)C)cn1	50.2
CC(=O)[N]c1cnc(C(C)C)cn1	CC(=O)[N-]c1cnc(C(C)C)cn1	70.8
The piece goes on here.
Our machinery and equipment appraisals are used to assist with:
- Lender financing
- Determination of purchase price
- Allocation of purchase price
- Insurance loss assessments
- Liquidations,
- Insurance purposes
- Leasing
- Corporate decision making and internal management considerations
- Taxation
- Estate purposes

The Appraisal Process:
We understand the appraisal process and the need for confidentiality. We work with you through the entire appraisal process starting with discussions to determine the correct approaches to and definition of value for you situation. All of our appraisal reports are customized to fit your needs. Our appraisals can contain a current or retrospective date of valuation and fall under any of the following definitions of values including Fair Market Value – In Continued Use, Fair Market Value – Installed, Fair Market Value (FMV), Orderly Liquidation Value (OLV), Forced Liquidation Value (FLV), Insurance values including Insurance Value Depreciated, Actual Cash Value (ACV) and Replacement Cost New (RCN).
What We Provide:
Utilizing Absolute Appraisals & Consulting Inc. provides you with assurance of the following:
- The appraiser will provide a truly unbiased opinion of the value of the asset or assets being valued
- The appraiser is performing an independent consulting project or valuation
- The appraiser is performing the valuation or consulting project in an ethical and competent manner
- Confidentiality will be maintained
- The report produced and the values concluded will be adequately detailed for the stated purpose, will be reliable and accurate, and will not be misleading
- The appraiser is not being compensated based on the value concluded
- Due to the continual education requirements, the appraiser is keeping up to date with the latest valuation techniques and processes
- The appraiser will consider all of the relevant approaches to value and will use the appropriate approach for the valuation of the asset or assets
- The appropriate market place and highest and best use of the asset or assets will be considered